I live in Texas and I still haven't got used to the damn heat! or the crazy weather. One day its hot and the other day its raining... oh ya and you cant forget the tornado warnings...
When I was younger my mother was terrified of the storms and all its glory..I remember when it got really bad she would put us all in the closet and she would flinch at all the loud booms of the thunder. Naturally I would adopt her fear of the storms.. I would go as far as covering up all the mirrors in the house and close the blinds the lighting would avoid coming into the house..I am not even sure that lightning is even attracted to mirrors. I am sure I heard that growing up from someone else who has the fear of storms.
Keraunophobia: The fear of thunderstorms. Just in case you were wondering the proper name of that fear.I was...so I quickly opened up a tab to check it. hehehe.
As an adult I became more fearful of thunderstorms. Really. I was so scared that at one point my sisters husband (ex now) would come get me and my son from my house a few houses down the block. In the middle of the night..in the heat of hail! The sky was opening up and literally shitting on the earth. This would be in the middle of the night people..! I'm talking 300 in the morning. The minute I heard thunder I would call my sister and ask her in my whiny voice to have him pick me up.I always had a bag packed with my baby stuff,pillows, toothbrush, and clothes for the next day. That poor guy would get in his car pick me and my baby up and load all of my bags and rescue me from my fear. Even though he is and asshole now, I will forever be thankful for him never complaining to pick me up.
Then I got older and got remarried to a man who is crazy for storms..always watching the clouds and reading the sky. We live next to an air base and when the winds are higher than 60mph the sirens go off..this scared me to no end...but I had no where to run. So during every storm he would get me to look outside and say"...relax, its nothing, baby.." then laugh at me cause he thought it was stupid to be scared. My poor son, he inherited that fear from me. Who wants to have a grown man be afraid of storms? When he grows up I mean. So one time it stormed really badly while my husband was out. Here we were all alone with our fear. My stomach was getting upset and I knew I had to be tough so that the boy wouldn't throw up, like he always does when it rains.. There we were.
I repeated the words that my husband told me over and over until I started to believe it. It took about a year of me pretending it was ok. until I one night slept thru a thunderstorm. This was such an accomplishment. Now my son very rarely gets scared of the storms. I needed to be strong for him so when he grows up he can me a man for his family. Maybe the circle will break with him. The fear of thunderstorms is silly. But it did effect me for so many years, I am so glad that I don't have that anymore.(well maybe a little)
As a matter of fact, when I started to write this blog it was a nice 95 degrees, sunny and calm breeze. and now almost an hour later its 30mph winds, cloudy and 80 degrees. No kidding it is. Crazy weather. Texas weather changes, hot the cold, rain then snow. SHisssh! I cant keep up with it.
What follows is a table of results that someone left in the text.
<<<
## Crystal structures of Mg14WBO16 (calculated, ±20 kJ/mol)

a) P4mm, 304.3 Å³ per formula unit, energy above the lowest 9.6 kJ/mol; a = 8.542 Å, c = 4.171 Å
   Mg: 6 O at 1.94–2.25 Å
   B: 1 O at 1.33 Å
   W: 6 O at 2.09–2.12 Å
   O: 4 to 6 Mg at 1.94–2.25 Å, 0 to 2 W at 2.09–2.12 Å, 0 to 1 B at 1.33 Å
b) Pmm2, 304.0 Å³ per formula unit, energy above the lowest 0.0 kJ/mol; a = 8.521 Å, b = 8.566 Å, c = 4.165 Å
   Mg: 6 O at 1.94–2.31 Å
   B: 1 O at 1.34 Å
   W: 6 O at 2.05–2.15 Å
   O: 4 to 6 Mg at 1.94–2.31 Å, 0 to 2 W at 2.05–2.15 Å, 0 to 1 B at 1.34 Å

* * *

## Crystal structures of W2FeB2 (±7 meV/atom)

a) P4/mbm, 52.2 Å³ per formula unit, energy above the lowest 29 meV/atom
   Fe: 4 B at 2.32 Å, 8 W at 2.64 Å, 2 Fe at 3.16 Å
   B: 1 B at 1.83 Å, 6 W at 2.32 Å, 2 Fe at 2.32 Å
   W: 6 B at 2.32 Å, 4 Fe at 2.64 Å, 7 W at 2.90–3.16 Å

b) Immm, 51.3 Å³ per formula unit, energy above the lowest 0 meV/atom
   Fe: 4 B at 2.08 Å, 8 W at 2.63–2.70 Å, 2 Fe at 3.16 Å
   B: 1 B at 1.87 Å, 2 Fe at 2.08 Å, 6 W at 2.33–2.50 Å
   W: 6 B at 2.33–2.50 Å, 4 Fe at 2.63–2.70 Å, 7 W at 2.86–3.16 Å

* * *

## Crystal structures of W2B5 (±1.1 kcal/mol)

a) R3m, 61.0 Å³ per formula unit, relative energy 0.0 kcal/mol
   B: 3 to 6 B at 1.62–1.93 Å, 2 to 6 W at 2.28–2.87 Å
   W: 10 to 12 B at 2.28–2.87 Å, 7 W at 3.00–3.21 Å
b) R3m, 60.9 Å³ per formula unit, relative energy 12.7 kcal/mol
   B: 3 to 6 B at 1.62–1.93 Å, 3 to 6 W at 2.28–2.87 Å
   W: 10 to 12 B at 2.28–2.87 Å, 7 W at 2.99–3.22 Å

* * *

## Crystal structures of BaW6O18 (±4 kcal/mol)

a) P-1, 333.5 Å³ per formula unit, relative energy 0.0 kcal/mol; a = 7.578 Å, b = 8.808 Å, c = 10.688 Å, α = 90.3 °, β = 110.8 °, γ = 90.1 °
   Ba: 15 O at 2.79–3.36 Å
   W: 6 O at 1.79–2.03 Å
   O: 2 W at 1.79–2.03 Å, 0 to 2 Ba at 2.79–3.36 Å
b) P31m, 356.4 Å³ per formula unit, relative energy 13.6 kcal/mol; a = 7.385 Å, c = 7.546 Å
   Ba: 6 O at 2.91 Å
   W: 6 O at 1.82–2.02 Å
   O: 2 W at 1.82–2.02 Å, 0 to 1 Ba at 2.91 Å

* * *

## Ba2MWO6 in Pn-3 (No. 201): M = Ce, Pr, Nd, Sm, Eu and Gd (±0.03 eV per atom)

compound  a (Å)  volume per formula unit (Å³)  M–O distance (Å)  formation energy (eV per formula unit)
Ba2CeWO6  8.535  155.4                         2.31              -30.52
Ba2PrWO6  8.524  154.8                         2.31              -30.49
Ba2NdWO6  8.503  153.7                         2.30              -30.62
Ba2SmWO6  8.461  151.4                         2.27              -30.84
Ba2EuWO6  8.520  154.6                         2.36              -30.03
Ba2GdWO6  8.427  149.6                         2.25              -31.04

* * *

## Crystal structures of Ba2MgW2O8 (±8 kJ/mol)

1) Cm, 175.9 Å³ per formula unit, relative energy 0.0 kJ/mol; a = 15.339 Å, b = 3.985 Å, c = 5.779 Å, β = 95.2 °
   Ba: 12 O at 2.60–3.59 Å
   Mg: 5 O at 1.92–2.18 Å
   W: 6 O at 1.80–2.18 Å
   O: 1 to 2 W at 1.80–2.18 Å, 2 to 4 Ba at 2.60–3.59 Å, 0 to 2 Mg at 1.92–2.18 Å

2) Pm, 203.1 Å³ per formula unit, relative energy 93.1 kJ/mol; a = 3.889 Å, b = 5.769 Å, c = 9.270 Å, β = 102.4 °
   Ba: 6 to 11 O at 2.60–3.02 Å
   Mg: 4 O at 1.93–1.97 Å
   W: 6 O at 1.87–2.08 Å
   O: 0 to 1 Mg at 1.93–1.97 Å, 1 to 2 W at 1.87–2.08 Å, 1 to 3 Ba at 2.60–3.02 Å

3) P1, 195.5 Å³ per formula unit, relative energy 140.9 kJ/mol; a = 3.937 Å, b = 5.619 Å, c = 8.991 Å, α = 88.8 °, β = 79.5 °, γ = 89.3 °
   Ba: 6 to 11 O at 2.56–3.31 Å
   Mg: 5 O at 2.02–2.30 Å
   W: 6 O at 1.78–2.11 Å
>>>
Back to the text.
Girl most fears are irrational and silly, it takes a lot of courage to try to overcome this for the sake of your growing boy.